May 22, 2006


Also see the latest Toronto Star article as of 11 pm-ish:

I watched two stations coverage tonight. CHCH TV from Hamilton and CTV from Toronto which goes national in Canada.

CTV coverage was not "too" bad. Concessions were made to telling the FACTS about what lead to the flare up in the first place and no "hidden" attempt to get viewers to side with the town's people was made. There was no discussion though on what it is to be gleened from just a cursory reading of the internet talk on the standoff and plans to stalemate Canada via stopping the RRs

... instead, they just pointed out that all this makes Canada look very very bad. If they could follow the inevitable outcome, then one would be sitting around just contemplating how bad Canada will look .. they might DO something drastic. No one mentions Oka or Ipperwash on the television coverage.

The electricity is still off. Huge lights are overhead facing into the town people's side of the standoff. The sides are still about 200 feet apart, but riot police have been called in to push the town people BACK as soon as possible.

The Six Nations people and their supporters have shown good faith in negotiations and there is NO REASON to doubt that they will continue to do so. The town people are another story.

CHCH TV continues to air its very racist coverage.

White people are given microphones to address their narrow minded concerns; no indigenous person, including the leadership is given any airing. The young white kids with their ridiculous rocks get plenty of air time. No reporter questions the rocks being way too big to be thrown with any accuracy ...

The CHCH TV coverage has lots of huge signs showing how BUSINESS is being disrupted in Caledonia. One huge highway sign is shown in which "Caledonia open for business" is shown full screenload .. and then the propoganda for Hamilton/Wentworth continues.

Next on the audio a reporter cuts in and says that ... workers in Caledonia have been told to NOT report to work tomorrow (today is the last day of the Canadian long weekend .. one intended for gardening and beer drinking for most people .. the opening of cottage country festivities in Caledonia for the summer). This means that tensions will be high all through the night and into tomorrow.

'''
# Relaxed crystal structures (computed, ±3 kJ/mol per atom)

Na5In2Nb2Si3P3O24
Space group P1 (No. 1), 117 atoms in the conventional cell
Cell: a = 8.871 Å, b = 8.886 Å, c = 22.078 Å, α = 89.94 °, β = 89.47 °, γ = 60.26 °
Na: neighbours 5 to 8 O at 2.19–3.03 Å
Nb: neighbours 6 O at 1.87–2.12 Å
In: neighbours 6 O at 2.00–2.23 Å
Si: neighbours 4 O at 1.56–1.69 Å
P: neighbours 4 O at 1.49–1.59 Å
O: neighbours 0 to 1 P at 1.49–1.59 Å, 0 to 1 In at 2.00–2.23 Å, 0 to 3 Na at 2.19–3.03 Å, 0 to 1 Si at 1.56–1.69 Å, 0 to 1 Nb at 1.87–2.12 Å
Volume 503.7 Å³ per formula unit, formation energy −9851 kJ/mol

---

Na7In2Nb2Si5PO24
Space group P1 (No. 1), 123 atoms in the conventional cell
Cell: a = 9.002 Å, b = 9.003 Å, c = 21.871 Å, α = 89.57 °, β = 89.51 °, γ = 60.05 °
Na: neighbours 5 to 9 O at 2.20–3.05 Å
Nb: neighbours 6 O at 1.86–2.18 Å
In: neighbours 6 O at 2.02–2.25 Å
Si: neighbours 4 O at 1.57–1.70 Å
P: neighbours 4 O at 1.49–1.57 Å
O: neighbours 0 to 1 Si at 1.57–1.70 Å, 0 to 1 In at 2.02–2.25 Å, 0 to 3 Na at 2.20–3.05 Å, 0 to 1 Nb at 1.86–2.18 Å, 0 to 1 P at 1.49–1.57 Å
Volume 511.9 Å³ per formula unit, formation energy −10538 kJ/mol

---

Na4InNb3Si4P2O24
Space group P1 (No. 1), 114 atoms in the conventional cell
Cell: a = 8.835 Å, b = 8.840 Å, c = 22.191 Å, α = 90.23 °, β = 90.08 °, γ = 119.92 °
Na: neighbours 5 to 8 O at 2.26–3.04 Å
Nb: neighbours 6 O at 1.87–2.14 Å
In: neighbours 6 O at 2.03–2.30 Å
Si: neighbours 4 O at 1.57–1.68 Å
P: neighbours 4 O at 1.50–1.57 Å
O: neighbours 0 to 1 P at 1.50–1.57 Å, 0 to 1 In at 2.03–2.30 Å, 0 to 3 Na at 2.26–3.04 Å, 0 to 1 Si at 1.57–1.68 Å, 0 to 1 Nb at 1.87–2.14 Å
Volume 500.7 Å³ per formula unit, formation energy −10088 kJ/mol

---

Na6In2Nb2Si5SO24
Space group P1 (No. 1), 120 atoms in the conventional cell
Cell: a = 8.954 Å, b = 8.967 Å, c = 21.990 Å, α = 89.45 °, β = 89.41 °, γ = 60.25 °
Na: neighbours 5 to 8 O at 2.22–3.04 Å
Nb: neighbours 6 O at 1.85–2.31 Å
In: neighbours 6 O at 2.04–2.54 Å
Si: neighbours 4 O at 1.58–1.71 Å
S: neighbours 4 O at 1.44–1.50 Å
O: neighbours 0 to 1 Si at 1.58–1.71 Å, 0 to 1 In at 2.04–2.54 Å, 0 to 3 Na at 2.22–3.04 Å, 0 to 1 Nb at 1.85–2.31 Å, 0 to 1 S at 1.44–1.50 Å
Volume 511.0 Å³ per formula unit, formation energy −9950 kJ/mol

---

Na2In6Nb2Si3S9O48
Space group P1 (No. 1), 210 atoms in the conventional cell
Cell: a = 8.649 Å, b = 14.894 Å, c = 22.785 Å, α = 90.25 °, β = 90.24 °, γ = 90.01 °
Na: neighbours 6 to 7 O at 2.24–2.94 Å
Nb: neighbours 6 O at 1.78–2.17 Å
In: neighbours 6 O at 1.95–2.36 Å
Si: neighbours 4 O at 1.57–1.73 Å
S: neighbours 4 O at 1.44–1.53 Å
O: neighbours 0 to 1 S at 1.44–1.53 Å, 0 to 1 In at 1.95–2.36 Å, 0 to 1 Nb at 1.78–2.17 Å, 0 to 1 Si at 1.57–1.73 Å, 0 to 1 Na at 2.24–2.94 Å
Volume 978.3 Å³ per formula unit, formation energy −13417 kJ/mol

---

Na6In6Nb2Si5S7O48
Space group P1 (No. 1), 222 atoms in the conventional cell
Cell: a = 8.806 Å, b = 14.956 Å, c = 22.677 Å, α = 88.93 °, β = 89.82 °, γ = 89.73 °
Na: neighbours 4 to 8 O at 2.18–3.03 Å
Nb: neighbours 6 O at 1.79–2.37 Å
In: neighbours 6 to 7 O at 1.97–2.80 Å
Si: neighbours 4 O at 1.57–1.76 Å
S: neighbours 4 O at 1.42–1.55 Å
O: neighbours 0 to 1 Si at 1.57–1.76 Å, 0 to 2 In at 1.97–2.80 Å, 0 to 1 S at 1.42–1.55 Å, 0 to 3 Na at 2.18–3.03 Å, 0 to 1 Nb at 1.79–2.37 Å
Volume 995.4 Å³ per formula unit, formation energy −15300 kJ/mol
'''
Back to the text.

Drunk, tired, incited .. the madness of the beer drinkers can be felt as each interview is pursued. The addiction to EXCITEMENT is felt on every image shown.

David Peterson, the negotiator, has had a "hard day". He is saying no one wants to budge and everyone is angry. Too right.

Any attempt to move back the town's people has failed. They want their hydoelectricity and that is THAT. Any thoughts of indigenous rites to their spiritual grounds are washed away in the alcohol fumes. The whites are INDIGNANT they cannot pass through on "their roads" but they do not own these portions of the road.

No one is calling the housing developers to task or the town council that allowed them to get a permit and build on land that wasn't theirs to "give away".

The tactical squad and riot police ARE on the way. Still no report from the Ontario Minister of Aboriginal Affairs. No one is interviewing the natives. I will have to check CBC to see if any attempt is made by them to do interviewing on BOTH "sides".

They have stated that the lights are causing alot of trouble and making the people even more restless. No account said anything about arrests of "trouble makers".

All around the cars are piling up with supporters for both sides .. again no photo coverage .. it is hard to know the full extent of the numbers involved at this point. The town people's side is about four times what I saw at 6 pm.

-- numbers from a calculation --
____________
## Crystal structure (calculated, machine-learned potential, ±0.7 kcal/mol per atom)

Li3FeCPO7
Space group P2_1 (No. 4), 26 atoms in the conventional cell
Cell: a = 4.949 Å, b = 6.472 Å, c = 8.300 Å, β = 91.70 °
Li ×2 at 0.4699 0.4871 0.4978
Li ×2 at 0.0893 0.7729 0.6699
Li ×2 at 0.0606 0.6137 0.0197
Fe ×2 at 0.4655 0.2536 0.7793
P ×2 at 0.5493 0.7526 0.8291
C ×2 at 0.9749 0.2588 0.6309
O ×2 at 0.1597 0.2755 0.5271
O ×2 at 0.7259 0.2475 0.5806
O ×2 at 0.4294 0.9377 0.7341
O ×2 at 0.4579 0.5651 0.7286
O ×2 at 0.0339 0.2519 0.7816
O ×2 at 0.8551 0.7719 0.8552
O ×2 at 0.4137 0.7355 0.9933
Volume 132.9 Å³ per formula unit, formation energy -665 kcal/mol
____________
Back to the article.

The ensuing riot is taking precedence over the HYDRO issue seems to me. Every shot I saw of natives makes them look either angry or mad .. only one or two quick shots of leaders attempting to calm down the Six Nations are shown.

It is a sure bet that Ontario meant to deal with this all in the "dark of night" from early on in the day. One wonders what the town council was told and why they ended their session at 6 pm.

Once again donation info and the CHCH TV contact info:

New post-I am willing to transport donations:
* * Donation cheques can be made payable to: Janie Jamieson[ any currency ]
mail to me & I will get them to her:
Shel Goldstein105-149 South Drive, Toronto Ontario M4W 1S3, Canada
or via Paypal
to ProMote It Be( my shell-company) and I will write totalled cheques,
or take cash to site:
[ Canadian or US currency only ]
ProMote It
comment line "donation for Six Nations seige" or somesuch
or deposit cash, INTERAC, or cheque directly
at any TD / Canada Trust branch
to ProMote It Be[ a dormant account I can enliven for use for Six Nations donations ]
and I will write totalled cheques, or take cash to site:
Account#1087 520 3341
in service to community, Shel[Edited by Shel]

zainabMemberPosts: 4Registered: Apr 2006
-New post-
Quote:becky wrote:I can't get to the Six Nations, does anyone know of an address I could send a check to?If you don't know anyone going out, the best thing to do is contact those on the site directly and they will give you an address for sending donations.
Contact Hazel at:, (519) 445-1351 or
They may take a while to get back to you but they will reply

[simulation data, not part of this page]
/*
# Relaxed crystal structures (computed, from a machine-learned potential, ±1.2 kcal/mol per atom)

### Zn2HPO5
Space group Pnnm (No. 58), 36 atoms in the conventional cell
Cell: a = 8.016 Å, b = 8.289 Å, c = 5.945 Å
Zn ×4 at 0.5000 0.5000 0.7531; neighbours 6 O at 2.02–2.25 Å
Zn ×4 at 0.6371 0.8635 0.0000; neighbours 5 O at 1.99–2.05 Å
P ×4 at 0.7505 0.7411 0.5000; neighbours 4 O at 1.54 Å
H ×4 at 0.7270 0.5807 0.0000; neighbours 1 O at 0.96 Å
O ×4 at 0.6157 0.6246 0.0000; neighbours 1 H at 0.96 Å, 3 Zn at 1.99–2.02 Å
O ×8 at 0.2315 0.1508 0.7089; neighbours 1 P at 1.54 Å, 2 Zn at 2.03–2.25 Å
O ×4 at 0.6128 0.1103 0.0000; neighbours 1 P at 1.54 Å, 2 Zn at 2.01–2.05 Å
O ×4 at 0.9175 0.1495 0.0000; neighbours 1 P at 1.55 Å, 2 Zn at 2.06 Å
Volume 98.8 Å³ per formula unit, formation energy -431 kcal/mol

### SrCaSmNbO6
Space group P1 (No. 1), 40 atoms in the conventional cell
Cell: a = 8.186 Å, b = 8.214 Å, c = 8.270 Å, α = 90.53 °, β = 90.04 °, γ = 90.27 °
Sr ×1 at 0.5221 0.9906 0.5073; neighbours 10 O at 2.53–3.23 Å
Sr ×1 at 0.9819 0.4911 0.0034; neighbours 10 O at 2.50–3.13 Å
Sr ×1 at 0.5142 0.9985 0.9915; neighbours 8 O at 2.41–3.38 Å
Sr ×1 at 0.0171 0.9981 0.5291; neighbours 11 O at 2.48–3.32 Å
Ca ×1 at 0.9824 0.4944 0.4922; neighbours 7 O at 2.29–3.10 Å
Ca ×1 at 0.4760 0.4975 0.0453; neighbours 8 O at 2.40–3.01 Å
Ca ×1 at 0.0518 0.0015 0.9909; neighbours 7 O at 2.32–3.05 Å
Ca ×1 at 0.4462 0.5022 0.4928; neighbours 7 O at 2.31–3.08 Å
Sm ×1 at 0.7483 0.2458 0.2496; neighbours 6 O at 2.25–2.36 Å
Sm ×1 at 0.2394 0.7543 0.2551; neighbours 6 O at 2.26–2.32 Å
Sm ×1 at 0.7492 0.7390 0.7524; neighbours 6 O at 2.25–2.32 Å
Sm ×1 at 0.2583 0.2567 0.7521; neighbours 6 O at 2.26–2.32 Å
Nb ×1 at 0.2529 0.7467 0.7550; neighbours 6 O at 1.95–2.03 Å
Nb ×1 at 0.7519 0.2539 0.7462; neighbours 6 O at 1.97–2.04 Å
Nb ×1 at 0.2441 0.2492 0.2531; neighbours 6 O at 1.96–2.02 Å
Nb ×1 at 0.7492 0.7472 0.2480; neighbours 6 O at 1.97–2.05 Å
O ×1 at 0.6790 0.9773 0.2345; neighbours 1 Nb at 1.98 Å, 1 Sm at 2.28 Å, 2 Sr at 2.43–2.60 Å
O ×1 at 0.2728 0.0232 0.3222; neighbours 1 Nb at 1.96 Å, 1 Sm at 2.29 Å, 3 Sr at 2.57–3.38 Å
O ×1 at 0.7034 0.0174 0.7623; neighbours 1 Nb at 1.99 Å, 1 Sm at 2.32 Å, 3 Sr at 2.45–3.22 Å
O ×1 at 0.2859 0.9855 0.7050; neighbours 1 Nb at 2.03 Å, 1 Sm at 2.27 Å, 3 Sr at 2.53–3.02 Å, 1 Ca at 3.05 Å
O ×1 at 0.0172 0.2091 0.1897; neighbours 1 Nb at 1.96 Å, 1 Sm at 2.28 Å, 1 Ca at 2.38 Å, 2 Sr at 2.81–3.31 Å
O ×1 at 0.9881 0.1987 0.8023; neighbours 1 Nb at 2.04 Å, 1 Sm at 2.30 Å, 1 Ca at 2.32 Å, 2 Sr at 2.79–2.91 Å
O ×1 at 0.9728 0.8026 0.1793; neighbours 1 Nb at 1.97 Å, 1 Sm at 2.31 Å, 1 Ca at 2.36 Å, 2 Sr at 2.93–3.32 Å
O ×1 at 0.0201 0.8001 0.7885; neighbours 1 Nb at 1.98 Å, 1 Sm at 2.29 Å, 1 Ca at 2.36 Å, 2 Sr at 2.70–3.13 Å
O ×1 at 0.6914 0.2956 0.9749; neighbours 1 Nb at 1.98 Å, 1 Sm at 2.36 Å, 1 Ca at 2.49 Å, 2 Sr at 2.84–2.87 Å
O ×1 at 0.6857 0.7000 0.0163; neighbours 1 Nb at 2.02 Å, 1 Sm at 2.27 Å, 1 Ca at 2.40 Å, 2 Sr at 2.84–2.98 Å
O ×1 at 0.2986 0.2007 0.0206; neighbours 1 Nb at 2.01 Å, 1 Sm at 2.30 Å, 1 Sr at 2.44 Å, 2 Ca at 2.60–2.84 Å
O ×1 at 0.2904 0.8071 0.9869; neighbours 1 Nb at 2.00 Å, 1 Sm at 2.30 Å, 1 Sr at 2.41 Å, 2 Ca at 2.53–3.01 Å
O ×1 at 0.8172 0.5155 0.2684; neighbours 1 Nb at 1.99 Å, 1 Sm at 2.29 Å, 1 Ca at 2.30 Å, 1 Sr at 2.58 Å
O ×1 at 0.2162 0.4861 0.1981; neighbours 1 Nb at 2.02 Å, 1 Sm at 2.26 Å, 3 Ca at 2.48–3.10 Å, 1 Sr at 2.50 Å
*/
Back to the page.

And CH TV Contact info:

Let them KNOW we know they are skewing the news:

163 Jackson Street WestP.O. Box 2230, Station AHamilton, Ontario, L8N 3A6
(905) 522 - 1101
Programming information: Community events:
News tips: You Asked:
CH Live at 12:30: CH Morning Live:
